About the ThreatSync+ NDR Summary Page

Applies To: ThreatSync+ NDR

The Summary page provides quick access to different areas of ThreatSync+ NDR configuration.

Screen shot of ThreatSync+ NDR, Summary page

To open the ThreatSync+ NDR Summary page, from WatchGuard Cloud:

  1. Select Configure > ThreatSync+ NDR.
  2. Select Summary.
    The Summary page opens.

The ThreatSync+ NDR page includes these widgets:

Executive Summary Report

Click Executive Summary Report to configure threat score calculation weights and metrics for the Executive Summary Report. Calculation weights control how your threat score is weighted between the metric categories. You can set weights for each category to control how ThreatSync+ NDR calculates your threat score. You can also control which metrics are included in the Executive Summary Report and threat score calculations.

For more information, go to Configure the Executive Summary Report Settings.

Compliance Reports

Click Compliance Reports to enable and disable network defense goals and objectives.

Network defense goals are used to configure your defense goal reports.

For more information, go to Manage Network Defense Goals and ThreatSync+ NDR Reports.

Subnets and Organizations

Click Subnets and Organizations to add and manage subnets.

Configure subnets and ranges of IP addresses to label your internal networks and important systems. ThreatSync+ NDR identifies internal systems that are not labeled as members of an "Untrusted Private" group so that rogue devices can be more easily detected.

For more information, go to Configure Subnets and Organizations.


Click Devices to add or import the devices you want ThreatSync+ NDR to monitor. You can identify static devices in your network and assign names, roles, and tags to them.

For more information, go to Manage Devices.


Click Policies to enable and edit ThreatSync+ NDR policies and zones for your network. Policies are built-in or user-defined sets of rules based either directly on traffic or on ThreatSync+ NDR anomalies and events. Default policies detect prohibited sites and countries, as well as data leakage and interaction with critical assets.

For more information, go to Configure ThreatSync+ NDR Policies.


Click Zones to configure internal and external zones. Internal zones can be:

  • All internal nodes
  • Assets
  • Organizations
  • IP addresses

External zones can be:

  • All external nodes
  • Countries
  • Localities
  • Organizations
  • Domains
  • IP addresses

For more information, go to Manage ThreatSync+ NDR Zones.


Click Alerts to configure alerts for ThreatSync+ NDR policies. You can also configure Smart Alerts. Smart Alerts are detected through the correlation of specific behaviors, such as a sequence of scans, or the combination of reconnaissance and command and control activity.

For more information, go to Configure ThreatSync+ NDR Alerts and Notification Rules.

Smart Alert Controls

Click Smart Alert Controls to configure rules to filter Smart Alerts. You can disable rules so that they no longer run, enable rules that you previously disabled, or delete rules to remove them from the list.

For more information, go to Configure ThreatSync+ NDR Smart Alert Controls.

Related Topics

Configure ThreatSync+ NDR

Request.
Write out the material further down again, unchanged.

Material.
+++
## Conformers, calculated (gas phase, atoms numbered as in the SMILES, hydrogens last, ±0.4 kJ/mol)

### COc1ccc([C@H]2N[C@H]2c2ccc(C)cc2)cc1

{"conformer": "1", "shape": "C1-O2-C3-C4 180°; C5-C6-C7-N8 43°; N8-C9-C10-C11 -154°", "energy_above_the_lowest_kj_per_mol": 0.0}
{"conformer": "2", "shape": "C1-O2-C3-C4 0°; C5-C6-C7-N8 -138°; N8-C9-C10-C11 25°", "energy_above_the_lowest_kj_per_mol": 0.1}
{"conformer": "3", "shape": "C1-O2-C3-C4 -179°; C5-C6-C7-N8 -29°; N8-C9-C10-C11 -43°", "energy_above_the_lowest_kj_per_mol": 0.7}
{"conformer": "4", "shape": "C1-O2-C3-C4 179°; C5-C6-C7-N8 -25°; N8-C9-C10-C11 141°", "energy_above_the_lowest_kj_per_mol": 0.7}
{"conformer": "5", "shape": "C1-O2-C3-C4 -180°; C5-C6-C7-N8 -163°; N8-C9-C10-C11 -17°", "energy_above_the_lowest_kj_per_mol": 3.1}

### O=[N+]([O-])c1ccncc1/N=N/c1cccc2c1SC2

{"conformer": "1", "shape": "O1-N2-C4-C5 -43°; C8-C9-N10-N11 -33°; N10-N11-C12-C13 -179°", "energy_above_the_lowest_kj_per_mol": 0.0}
{"conformer": "2", "shape": "O1-N2-C4-C5 139°; C8-C9-N10-N11 -35°; N10-N11-C12-C13 7°", "energy_above_the_lowest_kj_per_mol": 9.1}
{"conformer": "3", "shape": "O1-N2-C4-C5 -120°; C8-C9-N10-N11 -150°; N10-N11-C12-C13 1°", "energy_above_the_lowest_kj_per_mol": 11.9}

### N#CC/C(O)=C/C(=O)CCl

{"conformer": "1", "shape": "C2-C3-C4-O5 177°; C3-C4-O5-H13 -180°; C4-C6-C7-O8 0°; C6-C7-C9-Cl10 -35°; hydrogen bond O5-H···O8 1.65 Å", "energy_above_the_lowest_kj_per_mol": 0.0}
{"conformer": "2", "shape": "C2-C3-C4-O5 -65°; C3-C4-O5-H13 179°; C4-C6-C7-O8 0°; C6-C7-C9-Cl10 22°; hydrogen bond O5-H···O8 1.66 Å", "energy_above_the_lowest_kj_per_mol": 5.9}
{"conformer": "3", "shape": "C2-C3-C4-O5 -62°; C3-C4-O5-H13 180°; C4-C6-C7-O8 0°; C6-C7-C9-Cl10 35°; hydrogen bond O5-H···O8 1.67 Å", "energy_above_the_lowest_kj_per_mol": 6.0}

### N#CC/C(O)=C\C(=O)CCl

{"conformer": "1", "shape": "C2-C3-C4-O5 0°; C3-C4-O5-H13 0°; C4-C6-C7-O8 0°; C6-C7-C9-Cl10 44°", "energy_above_the_lowest_kj_per_mol": 0.0}
{"conformer": "2", "shape": "C2-C3-C4-O5 66°; C3-C4-O5-H13 -178°; C4-C6-C7-O8 0°; C6-C7-C9-Cl10 46°", "energy_above_the_lowest_kj_per_mol": 3.6}
{"conformer": "3", "shape": "C2-C3-C4-O5 -64°; C3-C4-O5-H13 177°; C4-C6-C7-O8 3°; C6-C7-C9-Cl10 37°", "energy_above_the_lowest_kj_per_mol": 4.4}

-----

## Proton affinities, calculated (isolated molecules, 298.15 K, ±0.5 kcal/mol)

### O=C(CF)c1cccc(F)c1

ion formed: atom; proton affinity (kcal/mol)
- [OH+]=C(CF)c1cccc(F)c1: O; 199.6

### C=CC(CC#N)OC#N

- C=CC(CC#N)OC#[NH+]: N; 195.5
- C=CC(CC#[NH+])OC#N: N; 184.2

### CC(C)C1CC(C(=O)O)CCC1=O

- CC(C)C1CC(C(=O)O)CCC1=[OH+]: O; 203.1
- CC(C)C1CC(C(O)=[OH+])CCC1=O: O; 192.8

### O=CCC(=O)C=CBr

- O=CCC(=[OH+])C=CBr: O; 204.5

### COc1cccc(S(=O)(=O)NCS(C)(=O)=O)c1

- COc1cccc(S(=O)(=[OH+])NCS(C)(=O)=O)c1: O; 204.8
- COc1cccc(S(=O)(=O)NCS(C)(=O)=[OH+])c1: O; 203.7
- C[OH+]c1cccc(S(=O)(=O)NCS(C)(=O)=O)c1: O; 196.7

### NCCSCBr

- [NH3+]CCSCBr: N; 221.8

### O=C(C=CS)Cc1ccc(C(F)(F)F)cc1

- [OH+]=C(C=CS)Cc1ccc(C(F)(F)F)cc1: O; 208.5

### N#CCC(=O)OC(=O)CC#N

- N#CCC(=O)OC(=O)CC#[NH+]: N; 184.9
- N#CCC(=O)OC(=[OH+])CC#N: O; 178.3

### COC(=O)c1nccc(N(C)C)n1

- COC(=O)c1nc(N(C)C)cc[nH+]1: N; 237.8
- COC(=O)c1nccc(N(C)C)[nH+]1: N; 230.6
- COC(=[OH+])c1nccc(N(C)C)n1: O; 219.0
- COC(=O)c1nccc([NH+](C)C)n1: N; 212.0

### CS(=O)(=O)C(O)C(=O)OCBr

- CS(=O)(=[OH+])C(O)C(=O)OCBr: O; 191.1
- CS(=O)(=O)C(O)C(=[OH+])OCBr: O; 190.6
- CS(=O)(=O)C([OH2+])C(=O)OCBr: O; 182.8

### FC(F)(F)c1nc(-c2ccccc2)cs1
+++

Reply.
## Conformers, calculated (gas phase, atoms numbered as in the SMILES, hydrogens last, ±0.4 kJ/mol)

### COc1ccc([C@H]2N[C@H]2c2ccc(C)cc2)cc1

{"conformer": "1", "shape": "C1-O2-C3-C4 180°; C5-C6-C7-N8 43°; N8-C9-C10-C11 -154°", "energy_above_the_lowest_kj_per_mol": 0.0}
{"conformer": "2", "shape": "C1-O2-C3-C4 0°; C5-C6-C7-N8 -138°; N8-C9-C10-C11 25°", "energy_above_the_lowest_kj_per_mol": 0.1}
{"conformer": "3", "shape": "C1-O2-C3-C4 -179°; C5-C6-C7-N8 -29°; N8-C9-C10-C11 -43°", "energy_above_the_lowest_kj_per_mol": 0.7}
{"conformer": "4", "shape": "C1-O2-C3-C4 179°; C5-C6-C7-N8 -25°; N8-C9-C10-C11 141°", "energy_above_the_lowest_kj_per_mol": 0.7}
{"conformer": "5", "shape": "C1-O2-C3-C4 -180°; C5-C6-C7-N8 -163°; N8-C9-C10-C11 -17°", "energy_above_the_lowest_kj_per_mol": 3.1}

### O=[N+]([O-])c1ccncc1/N=N/c1cccc2c1SC2

{"conformer": "1", "shape": "O1-N2-C4-C5 -43°; C8-C9-N10-N11 -33°; N10-N11-C12-C13 -179°", "energy_above_the_lowest_kj_per_mol": 0.0}
{"conformer": "2", "shape": "O1-N2-C4-C5 139°; C8-C9-N10-N11 -35°; N10-N11-C12-C13 7°", "energy_above_the_lowest_kj_per_mol": 9.1}
{"conformer": "3", "shape": "O1-N2-C4-C5 -120°; C8-C9-N10-N11 -150°; N10-N11-C12-C13 1°", "energy_above_the_lowest_kj_per_mol": 11.9}

### N#CC/C(O)=C/C(=O)CCl

{"conformer": "1", "shape": "C2-C3-C4-O5 177°; C3-C4-O5-H13 -180°; C4-C6-C7-O8 0°; C6-C7-C9-Cl10 -35°; hydrogen bond O5-H···O8 1.65 Å", "energy_above_the_lowest_kj_per_mol": 0.0}
{"conformer": "2", "shape": "C2-C3-C4-O5 -65°; C3-C4-O5-H13 179°; C4-C6-C7-O8 0°; C6-C7-C9-Cl10 22°; hydrogen bond O5-H···O8 1.66 Å", "energy_above_the_lowest_kj_per_mol": 5.9}
{"conformer": "3", "shape": "C2-C3-C4-O5 -62°; C3-C4-O5-H13 180°; C4-C6-C7-O8 0°; C6-C7-C9-Cl10 35°; hydrogen bond O5-H···O8 1.67 Å", "energy_above_the_lowest_kj_per_mol": 6.0}

### N#CC/C(O)=C\C(=O)CCl

{"conformer": "1", "shape": "C2-C3-C4-O5 0°; C3-C4-O5-H13 0°; C4-C6-C7-O8 0°; C6-C7-C9-Cl10 44°", "energy_above_the_lowest_kj_per_mol": 0.0}
{"conformer": "2", "shape": "C2-C3-C4-O5 66°; C3-C4-O5-H13 -178°; C4-C6-C7-O8 0°; C6-C7-C9-Cl10 46°", "energy_above_the_lowest_kj_per_mol": 3.6}
{"conformer": "3", "shape": "C2-C3-C4-O5 -64°; C3-C4-O5-H13 177°; C4-C6-C7-O8 3°; C6-C7-C9-Cl10 37°", "energy_above_the_lowest_kj_per_mol": 4.4}

-----

## Proton affinities, calculated (isolated molecules, 298.15 K, ±0.5 kcal/mol)

### O=C(CF)c1cccc(F)c1

ion formed: atom; proton affinity (kcal/mol)
- [OH+]=C(CF)c1cccc(F)c1: O; 199.6

### C=CC(CC#N)OC#N

- C=CC(CC#N)OC#[NH+]: N; 195.5
- C=CC(CC#[NH+])OC#N: N; 184.2

### CC(C)C1CC(C(=O)O)CCC1=O

- CC(C)C1CC(C(=O)O)CCC1=[OH+]: O; 203.1
- CC(C)C1CC(C(O)=[OH+])CCC1=O: O; 192.8

### O=CCC(=O)C=CBr

- O=CCC(=[OH+])C=CBr: O; 204.5

### COc1cccc(S(=O)(=O)NCS(C)(=O)=O)c1

- COc1cccc(S(=O)(=[OH+])NCS(C)(=O)=O)c1: O; 204.8
- COc1cccc(S(=O)(=O)NCS(C)(=O)=[OH+])c1: O; 203.7
- C[OH+]c1cccc(S(=O)(=O)NCS(C)(=O)=O)c1: O; 196.7

### NCCSCBr

- [NH3+]CCSCBr: N; 221.8

### O=C(C=CS)Cc1ccc(C(F)(F)F)cc1

- [OH+]=C(C=CS)Cc1ccc(C(F)(F)F)cc1: O; 208.5

### N#CCC(=O)OC(=O)CC#N

- N#CCC(=O)OC(=O)CC#[NH+]: N; 184.9
- N#CCC(=O)OC(=[OH+])CC#N: O; 178.3

### COC(=O)c1nccc(N(C)C)n1

- COC(=O)c1nc(N(C)C)cc[nH+]1: N; 237.8
- COC(=O)c1nccc(N(C)C)[nH+]1: N; 230.6
- COC(=[OH+])c1nccc(N(C)C)n1: O; 219.0
- COC(=O)c1nccc([NH+](C)C)n1: N; 212.0

### CS(=O)(=O)C(O)C(=O)OCBr

- CS(=O)(=[OH+])C(O)C(=O)OCBr: O; 191.1
- CS(=O)(=O)C(O)C(=[OH+])OCBr: O; 190.6
- CS(=O)(=O)C([OH2+])C(=O)OCBr: O; 182.8

### FC(F)(F)c1nc(-c2ccccc2)cs1